This is a letter asking you for money. Although there are many things to be outraged about in our current political system, I am emailing you with the frank needs of a U.S. Senate campaign rather than manipulation of your emotions for financial gain.
The primary plank of my 2012 campaign is a constitutional amendment requiring public financing for federal campaigns. Passing a constitutional amendment is not possible through a U.S. Senate seat alone, however, it is essential to enable more diverse political candidates to viably run for office. This is the only way to return health to our government and allow it to serve its true purpose, representing the needs of all of our citizens. The influence of money in Washington has gone over the brink. Past efforts to limit, restrict and regulate campaign finances have only resulted in preserving incumbency. We need a constitutional amendment to repair our democracy and make government work again for the people.
Once publicly financed candidates are elected, their first concern would be governing to serve all Americans rather than just serving the wealthiest few. Many politicians start out with good, honest intentions, but the current system of campaign finance muddies the water by making elected officials indebted to wealthy donors and PACs. Right now, Senator Hatch has nearly eight million dollars, with only 1% of that figure raised by small dollar individual donors. I can run a winning race on much less, but since I have decided not to take PAC money or seek bundled corporate individual donations, I need 100% of my funds to come from individuals like you.
The piece is interrupted here by numbers from a calculation:
'''
# Crystal structures (calculated, from a machine-learned potential, ±0.05 eV per atom)

Hg8In2As5Br7
Space group P1 (No. 1), 22 atoms in the conventional cell
Cell: a = 7.758 Å, b = 7.759 Å, c = 12.549 Å, α = 90.69 °, β = 90.08 °, γ = 119.81 °
In ×1 at 0.9942 0.9925 0.2052; neighbours 4 Br at 2.49 Å
In ×1 at 0.9872 0.9841 0.7014; neighbours 3 Br at 2.56 Å, 1 As at 2.56 Å
Hg ×1 at 0.6848 0.3441 0.2844; neighbours 2 As at 2.47–2.53 Å
Hg ×1 at 0.3442 0.6899 0.7182; neighbours 2 As at 2.46–2.51 Å
Hg ×1 at 0.0758 0.3524 0.5085; neighbours 3 As at 2.55–2.85 Å
Hg ×1 at 0.6084 0.6138 0.5002; neighbours 3 As at 2.54–2.90 Å
Hg ×1 at 0.3460 0.0830 0.4941; neighbours 3 As at 2.54–2.87 Å
Hg ×1 at 0.9922 0.4899 0.9932; neighbours 2 As at 2.47 Å, 1 Br at 3.46 Å
Hg ×1 at 0.4996 0.4939 0.9954; neighbours 2 As at 2.47 Å, 1 Br at 3.45 Å
Hg ×1 at 0.4950 0.9936 0.0013; neighbours 2 As at 2.47 Å, 1 Br at 3.44 Å
As ×1 at 0.7092 0.3495 0.4805; neighbours 4 Hg at 2.47–2.85 Å
As ×1 at 0.3456 0.7164 0.5227; neighbours 4 Hg at 2.46–2.87 Å
As ×1 at 0.3292 0.6599 0.9173; neighbours 4 Hg at 2.47–2.51 Å
As ×1 at 0.6658 0.3306 0.0828; neighbours 4 Hg at 2.48–2.53 Å
As ×1 at 0.9805 0.9871 0.4976; neighbours 3 Hg at 2.55–2.90 Å, 1 In at 2.56 Å
Br ×1 at 0.1400 0.7806 0.2535; neighbours 1 In at 2.49 Å
Br ×1 at 0.2151 0.3544 0.2459; neighbours 1 In at 2.50 Å
Br ×1 at 0.6379 0.8612 0.2510; neighbours 1 In at 2.50 Å
Br ×1 at 0.8027 0.1495 0.7836; neighbours 1 In at 2.56 Å, 1 Hg at 3.44 Å
Br ×1 at 0.8209 0.6321 0.7752; neighbours 1 In at 2.56 Å, 1 Hg at 3.46 Å
Br ×1 at 0.3382 0.1650 0.7822; neighbours 1 In at 2.56 Å, 1 Hg at 3.45 Å
Br ×1 at 0.9875 0.9764 0.0057; neighbours 1 In at 2.50 Å
Volume 655.4 Å³ per formula unit, formation energy −8.82 eV per formula unit

Lu2Fe14B
Space group P4_2/mnm (No. 136), 68 atoms in the conventional cell
Cell: a = 8.674 Å, c = 11.820 Å
Lu ×4 at 0.8556 0.1444 0.0000; neighbours 1 B at 2.81 Å, 16 Fe at 3.01–3.33 Å, 3 Lu at 3.54–3.73 Å
Lu ×4 at 0.7328 0.7328 0.0000; neighbours 16 Fe at 2.97–3.17 Å, 2 B at 3.25 Å, 2 Lu at 3.73 Å
Fe ×16 at 0.3578 0.0369 0.1733; neighbours 10 Fe at 2.34–2.62 Å, 2 Lu at 2.97–3.18 Å
Fe ×16 at 0.5654 0.2245 0.1272; neighbours 1 B at 2.05 Å, 10 Fe at 2.43–3.01 Å, 2 Lu at 3.01 Å
Fe ×8 at 0.6830 0.6830 0.7540; neighbours 12 Fe at 2.60–2.76 Å, 2 Lu at 2.97–3.04 Å
Fe ×8 at 0.9029 0.9029 0.8024; neighbours 9 Fe at 2.34–2.76 Å, 3 Lu at 3.13–3.16 Å
Fe ×4 at 0.0000 0.0000 0.3841; neighbours 2 B at 2.07 Å, 9 Fe at 2.46–2.74 Å, 2 Lu at 3.17 Å
Fe ×4 at 0.5000 0.0000 0.0000; neighbours 8 Fe at 2.41–2.52 Å, 4 Lu at 3.07–3.33 Å
B ×4 at 0.6267 0.3733 0.0000; neighbours 6 Fe at 2.05–2.07 Å, 3 Lu at 2.81–3.25 Å
Volume 222.3 Å³ per formula unit, formation energy −1.28 eV per formula unit

NaCuPO4
Space group P2_12_12_1 (No. 19), 28 atoms in the conventional cell
Cell: a = 4.768 Å, b = 7.134 Å, c = 9.689 Å
Na ×4 at 0.9805 0.7320 0.3116; neighbours 7 O at 2.41–2.69 Å
Cu ×4 at 0.4978 0.4370 0.4574; neighbours 5 O at 1.91–2.30 Å
P ×4 at 0.0673 0.9760 0.8663; neighbours 4 O at 1.53–1.56 Å
O ×4 at 0.8347 0.5312 0.7786; neighbours 1 P at 1.53 Å, 1 Cu at 1.92 Å, 2 Na at 2.43–2.54 Å
O ×4 at 0.7477 0.9782 0.8775; neighbours 1 P at 1.53 Å, 1 Cu at 2.00 Å, 2 Na at 2.42–2.69 Å
O ×4 at 0.7896 0.6102 0.5304; neighbours 1 P at 1.54 Å, 1 Cu at 1.99 Å, 2 Na at 2.41–2.46 Å
O ×4 at 0.3012 0.2190 0.3974; neighbours 1 P at 1.56 Å, 2 Cu at 1.91–2.30 Å, 1 Na at 2.43 Å
Volume 82.4 Å³ per formula unit, formation energy −14.69 eV per formula unit
'''
(end of the data)
March 31st marks the last day of the first quarter of my campaign fund raising. My campaign’s viability will be judged by the number of donors showing support as well as by the amount raised. If everyone who reads this letter donates $100, I can cover my campaign staff budget. I understand that this economy has tightened belts everywhere, but if you support the ideals I am running on, I humbly ask you to financially support my campaign with as much as you are able to right now.
Please accept my sincere thanks for your past support as well as for what you are doing now. Together we can make a real difference.
(a table of results from elsewhere)
____________
Relaxed crystal structure (calculated, from a machine-learned potential, ±0.03 eV/atom)

CaAl2V4O8
Space group C2/m (No. 12), 30 atoms in the conventional cell
Cell: a = 10.329 Å, b = 5.986 Å, c = 6.022 Å, β = 125.38 °
Ca ×2 at 0.0000 0.0000 0.0000
Al ×4 at 0.2500 0.7500 0.5000
V ×2 at 0.5000 0.0000 0.5000
V ×4 at 0.2500 0.7500 0.0000
V ×2 at 0.0000 0.5000 0.0000
O ×8 at 0.0246 0.7342 0.2749
O ×4 at 0.2572 0.0000 0.2803
O ×4 at 0.2463 0.5000 0.2740
Volume 151.8 Å³ per formula unit, formation energy −2.488 eV/atom
____________
Back to the page.
Thanks for running, Pete. I know fundraising has to be one of the hardest parts. I like that your money request isn’t bound up with some gimmicky thing, or masquerading as a campaign update.
Count me in for as much as I can afford (which isn’t much.) If you would reconsider the SuperPac funding, maybe you could attract the Colbert Super Pac – Utahans for a Better Tomorrow, Tomorrow.